
Monthly Archives: May 2011

Seems at first glance like the rare case in which canned conservative outrage is legitimately-directed, but I can’t help but notice a bit of a funky connotation.

SOQUEL, Calif. – Students banned from a Central Coast school for wearing a white t-shirt. On Wednesday, Soquel High School suspended at least two students. The students say it’s because of allegations, they’re part of a white supremacist group.

Soquel High Senior Mikey Donnelly wore a white t-shirt for his senior class photo Tuesday. About 10 of his friends did the same. That decision may seem harmless. But Soquel High suspended Donnelly for three days because of it.

Donnelly said the school told him people were offended and intimidated by his group, claiming they’re a white supremacist gang.

“I do think this is BS,” says Donnelly. “I’m not a white supremacist in any way shape or form. If I did say white power, I would probably say it just as much as I say black power.”

via Soquel Students Suspended for White Supremacy Claims – Central Coast News KION/KCBA.

Wait, what? So according to this guy’s own best-case-scenario spin, he’s not quite sure how often he goes around talking about white power? Do I have that right? Forgive me for assuming, but I’m thinking you can see how someone might have legitimate concerns (the non-italicized kind) about that.

Something to think about: they’re great at displaying flag pins, crying on cue and the like but when you get down to it, these are people that believe you need a gun to protect yourself [because the police can’t], that government workers of all kinds are overpaid leeches, that government can’t do anything right and should be replaced with private equivalents wherever possible, that bin Laden isn’t actually dead [and therefore the troops, intelligence services, etc. did nothing.] Add in all the bullshit about crushing unions and stripping federal, state and municipal workers of benefits and you have an open and shut case.

Time for everyone to do as they’re told and freak out about our latest outrage superhero Adult Baby On SSI Man.

A key senator has asked the Social Security Administration to investigate how people who live their lives role-playing as “adult babies” are able to get taxpayer-funded disability payments — after one of them was featured on a recent reality TV episode wearing diapers, feeding from a bottle and using an adult-sized crib he built.

Sen. Tom Coburn, Oklahoma Republican and the Senate’s top waste-watcher, asked the agency’s inspector general to look into 30-year-old Stanley Thornton Jr. and his roommate, Sandra Dias, who acts as his “mother,” saying it’s not clear why they are collecting Supplemental Security Income (SSI) benefits instead of working.

via Senator questions benefits to adult baby – Washington Times.

If there’s a piece of paperwork on file somewhere in the SSA that says this guy has been diagnosed with “gets a boner by roleplaying as a baby” and therefore he can’t work, then that’s ridiculous, but I doubt very much that this is the case. Similarly, I doubt his roommate submitted paperwork saying that she can’t work because she feels like putting a bottle in some grown guy’s mouth instead. The SSA has guidelines on what qualifies you as disabled for SSI purposes, and many people with illnesses and ailments that nobody disputes the validity of are denied the first (second, third…) time as a matter of routine. The program just is not this easy to get into, and given that these two live in California I can tell you exactly what they’re getting: $865 a month each, or $10,380 a year. In a nearly $4-trillion dollar budget this doesn’t even qualify as a rounding error. From a fiscal impact perspective, the outlays for this man and his roommate’s SSI don’t even exist, and gee isn’t it funny that nobody was outraged about this until it appeared on TV? It’s almost as though we’re being a bit reactionary.

Now I’m going to go way out on a limb here and say that there are privacy laws preventing the SSA from responding to press inquiries by saying, “No you fuckers, the guy’s also crazy. We don’t pay him to be an adult baby, we pay him because he’s crazy and can’t get a job as a result,” and that his roommate’s situation is similar; when seeking help with coping skills in general, one thing SSI receipients are often counseled to do is seek other SSI recipients to move in with, in order to find a way to help with the bills without having to go through the stress of explaining your living situation to a bunch of random people. While out on that limb, I’m going to further say that Coburn knows this and sees a great opportunity not only to demagogue the issue in its own right but to distract from this bit of hot water he seems to have gotten himself into regarding his role in the Ensign scandal.

The relevant question is not, “Is it ridiculous to pay a grown man disability to roleplay as an adult baby?” but whether that’s even what is happening. I’m going to guess that the answer is no, and that this has a lot more to do with our reflexive habit of distracting ourselves from all the horror and pain of everyday life by finding a more vulnerable target to take a shit on; in this case, yeah sure, we’re blowing trillions on pointless, endless occupation of foreign companies and tax cuts for Warren Buffett, but who cares about that when we can come home from the office of reality and kick a dog we’ve named “$20,000 a year to the adult baby” right in the gut? We don’t solve problems, we ignore them while looking for an unrelated scapegoat. That’s the American Way.

The GOP and their media arm are taking the partisan warfare up to 11. And that will be my last concession to humor, because frankly there isn’t a goddamned thing funny about this.

Napolitano began his Monday show by saying bin Laden was “killed on the illegal whim of the president.” Moments later, he added, “Osama bin Laden is dead. And the president seems to think he has the right to kill whomever he wants so long as the person is perceived as a monster and the public supports it.”

And yet the judge also questioned whether officials are “telling us the truth or pulling a fast one to save Obama’s lousy presidency.” Later in the broadcast, Napolitano asked a guest, “Do you believe he’s dead, or do you want some more evidence: a photograph, a testimony of an eyewitness? Something other than the words of a president whose words we have doubted before?”

via ‘Deathers’ take over where ‘birthers’ left off –

Note that he is basing current disbelief on prior disbelief, thus creating a perpetual justification loop for just “asking questions” on any subject he decides to “have honest concerns” about.

FRANKS: I’m afraid that this administration somehow now will declare the peace dividend and really just exploit the issue for political reasons and not really have the insight to do what’s necessary to protect this country in the future because we still have an Iran that is on the cusp of gaining nuclear weapons capability, we still have terrorists all over the world that are steeped in this ideology, we still have the potential of radical Islamists in the Pakistani military appropriating nuclear weapons and passing that along to terrorists.

via ThinkProgress » Franks: Obama Won’t ‘Do What’s Necessary To Protect This Country’ After Killing Bin Laden.

The free world, particularly the United States, has a right to make sure Osama bin Laden is really dead. Every American has a right to walk right up to bin Laden’s corpse and view it. We are entitled to know for a fact that the witch is dead. No shroud for dignity’s sake, please – bin Laden’s naked, bullet-riddled corpse should be put on display in lower Manhattan for all the world to see. The entire body should be digitally scanned, inside and out – and made available for everyone to take his or her own picture.

via ThinkProgress » Meet The Deathers: Andrew Brietbart Website Pushing Conspiracy Theory That Osama Might Not Be Dead.

I get that the GOP platform is reflexive opposition to literally everything Obama does. I get that the only principle they have besides cutting taxes for the rich and banning abortion is to take any position that provides an angle of attack. And I get that acting out this way is a sign of anxiety and desperation on their part. Still, this shit has reached a point that even I find shocking and disturbing. It is absolutely unreal to see these guys try to figure out ways to paint Obama taking out Osama Fucking bin Laden as evidence that he is a weak president who has no idea how to bring terrorists to what we’re choosing to call “justice.” This level of cynicism is truly astounding, and I’m honestly starting to wonder how much longer this goes on before it becomes impossible to step back from the abyss.

I’m no big fan of Obama, as I believe has been aptly demonstrated in this space, but that isn’t even the point. How I feel about the way bin Laden was killed is not the point either. The point is that we have a large portion of our citizenry and virtually all of a major political party that have become flat-out political nihilists: Birthers asked for Obama’s long form certificate for three years and rejected it within three hours. We’ve been after bin Laden for almost a decade, and allegedly we’ve wanted nothing more than to “get’im,” yet we couldn’t even make it through a 5-minute speech announcing his liquidation without throwing on our Internet Linguistics Analyst caps and determing that the President of the United States is too “arrogant” based on his use of the word “I” while describing how the operation went down.

For nearly a decade now, these people have pretended to want nothing more than to see bin Laden eliminated; when they got their wish they became bored of it within minutes, and proceeded directly to shitting on Obama for doing exactly what they would’ve wanted not an hour prior. It really is more important to these people that bin Laden get killed during a Republican presidency than that he can no longer contribute to the spreading of violence, hatred and pain. The conspiracy madness has become mainstream enough that it is now basically trendy to deny that bin Laden is dead, and my personal read is that while initially smart-seeming, Obama catering to the long form demands has empowered these people to feel as though they have a right to demand anything they think of from the White House.

This is poisonous, and though I generally approach this stuff with sardonic detachment, this latest round is really getting to me. I thought the last decade was pretty shitty, but we’re in a place now that is so overwhelmingly cynical, bitter and divisive that I can hardly even process it. I feel a slow-building rage making its way down my spine, directed at these people and their obsession with attaching their constant, reflexive partisan hatred to every event, large or small, that happens in their lives; at their mindless, bleating repetition of the previous days’ talking points; at their feigned patriotism and postured concern; at their attempts to position themselves as True Patriots and The Only Ones Who Truly Believe In Our Brave Troops, all the while implicitly criticizing those same soldiers and their support crews as incompetent — do they think Obama personally set up the equipment that allegedly failed to provide a proper video feed*? — or outright claiming that the Brave and True Seal Team 6 whose praises they’re singing did not actually do a goddamn thing.

I am genuinely concerned about the next few decades. We’re going to have children who are going to be raised knowing as “Fact” that the President of the United States faked the death of bin Laden — we’ve already seen the results of almost ten years of 9/11 trutherism; between birth certificates and bin Laden fairy tales, there are going to be a hell of a lot more conservatives being raised with this reflexive distrust and hatred as their primary religion. I’m trying to imagine how this all works itself out, and the only answer I can come up with is an old saw that I’m not sure is the case: it’s the economy, stupid. We’re always told that economic anxiety brings out the worst in people, so if there is hope, in my mind it rests upon an economic recovery which it seems is not happening. I don’t even believe that’s the case, to be quite honest — but it’s the only plausible story I can tell myself of how we step back from the breach on this. Photos and videos and other assorted bits of corpse-porn are not going to satisfy people who, if they even accept their validity, would then immediately pivot to excoriating Obama for inflaming Muslims unnecessarily. That much is quite evident from the Republicans’ sudden, newfound respect for international law.

I don’t know where we go from here. For myself, I’m in a bit of trouble with this, and starting to have some very low-grade violent urges about these people; punching, gouging and spitting, that is — nothing too over the top, and not directed at anyone in specific, but still bad news. I need to step away from the Internet for a while, I think. The problem is I’m not sure I can.

*I suspect, with no evidence, that there was in fact a video feed and this is merely a way to head off the inevitable demands that its footage be disseminated to doubters (without using any precious taxpayer money, of course) via Facebook and FaceTime so they can immediately declare it fraudulent; in fact, I hope this is the case. Fuck these people. Burden of proof is on the accuser, you pieces of shit — if you want to discredit the official story, do some fucking legwork instead of sitting on your ass punching buttons on your smartphone and demanding that Obama post the bin Laden files on your fucking Wall. At least the 9/11 trolls and birth certificate freaks did something that could theoretically be labelled ‘investigative research’ — this theory that bin Laden isn’t dead is based entirely on the “gut feelings” of a bunch of ignorant motherfuckers who are at best pretending that watching police procedurals gives them an intimate knowledge of how long it takes a SEAL team on a top-secret mission from the President to do a DNA test, and at worst flatly asserting that bin Laden isn’t dead without feeling the need to justify it in any way.

I’m glad, at least, that the White House has taken a firm line against releasing the photos.

Maybe you’ve heard of the Texas “Castle Doctrine” — supposedly intended to allow you to shoot people who invade your home, car, or workplace if you “reasonably [believe] the force is immediately necessary to protect the actor against the other’s use or attempted use of unlawful force.” In real life, what it means is that you can shoot people you think are robbing your neighbor’s house without even going to trial. Yes, in Texas, being suspected of robbery is grounds for a death sentence.

This asshole shot two unarmed men (who, yes, were probably assholes themelves) in the back over a "bag of cash and jewelry.*" He was not charged.

It’s working out so well that their violent- and property-crime rates are essentially identical to California’s. But at least they got to shoot some motherfuckers! I bet that makes you feel so badass! Oh wait I don’t have to bet: “Well, here it goes, buddy, you hear the shotgun clicking, and I’m going,” said the corpulent, visibly-alcoholic judge, jury and executioner you see pictured above to the police dispatcher frantically urging him to stay inside. Summoning the closest thing he could manage to a phrase that might have appeared in Die Hard and trying his best to hide his erection, he stormed outside to boldly confront two guys who were threatening his neighbor’s VCR.

Let’s be honest, the scientifically-proven fact that white people are gigantic pussies scared of imaginary invaders despite being in the midst of a two-decade trend of increasing safety, in combination with said dickweeds’ persistent Rambo fantasies, are the real explanations here. One might say that the perpetually palpitant pusillanimity of puerile paunchy pale-skinned people pretending put-on persecution by pitchy purloiners proves the pretense of poor police protection plastic. For example, in the late 80’s Texas, with a population of about 18 million, experienced about 1.3 million violent crimes and 1.2 million property crimes per year. Now, with a population of about 24 million, they’re experiencing about 1.1 million violent crimes and 950,000 property crimes. I’m sure plenty of Texans are jacking themselves off about how their awesome gun laws made that happen, but the truth is that this is a nationwide trend that began when Bill Clinton signed the Violent Crime and Law Enforcement Act in 1994, putting a fuckload more cops on the streets. It’s almost as though reality is standing in direct contradiction to this claim that macho vigilante bullshit is the way to keep crime down.

Now, the reason I bring this up is that some asshole wants to pass a federal version of this law that would shield folks from liability for blowin’ sumbitches away (yeehaw!) as long as they clear the lofty and well-defined standards of “reasonably perceived suspicion” of “serious bodily harm.” Hey kid, if you didn’t want to get your brains blown out, you shouldn’t have been playing with that squirt gun alright? (And if you say that sounds ridiculous and that no court would ever construe reasonable perception that way, then maybe you can follow up by explaining how leaving the confines of your own home in order to shoot someone in the back as they’re walking toward a car with your neighbor’s stuff is justified based on an imminent threat to your life.) Yeah, this is a great idea. My first reaction was, “Well, this won’t pass the Senate.” Then I remembered that Democrats are worthless cowards and that by the time this comes up for a vote in the Senate (well, only if this pro-gun bill gets past the House GOP… ha ha, I kid) we’ll be in full-on campaign season mode. This does not inspire confidence.

(How’s that for burying the lede? Sy Hersh eat your heart out.)

*Lots of loose cash just laying around the neighbor guy’s house, was that it? I wonder how he was able to see into the bag to determine its contents? Did it have a fucking dollar sign on it?

== Exercise ==
Give each line below that contains "numbered".

== Given ==
+++
Conformers of COc1ccccc1[C@@H](C)N(C)CC(F)(F)F (calculated, gas phase, atoms numbered as in the SMILES, hydrogens last, ±0.004 eV)

| conformer | shape | energy above the lowest (eV) |
| --- | --- | --- |
| 1 | C1-O2-C3-C4 -1°; C7-C8-C9-C10 -85°; C8-C9-N11-C12 -172°; C9-N11-C13-C14 -148°; N11-C13-C14-F15 60° | 0.000 |
| 2 | C1-O2-C3-C4 -1°; C7-C8-C9-C10 -91°; C8-C9-N11-C12 68°; C9-N11-C13-C14 -71°; N11-C13-C14-F15 51° | 0.024 |
| 3 | C1-O2-C3-C4 0°; C7-C8-C9-C10 -45°; C8-C9-N11-C12 -61°; C9-N11-C13-C14 135°; N11-C13-C14-F15 179° | 0.028 |
| 4 | C1-O2-C3-C4 -5°; C7-C8-C9-C10 -79°; C8-C9-N11-C12 -173°; C9-N11-C13-C14 66°; N11-C13-C14-F15 -64° | 0.034 |
| 5 | C1-O2-C3-C4 1°; C7-C8-C9-C10 135°; C8-C9-N11-C12 64°; C9-N11-C13-C14 -136°; N11-C13-C14-F15 -178° | 0.077 |
+++

== Solution ==
Conformers of COc1ccccc1[C@@H](C)N(C)CC(F)(F)F (calculated, gas phase, atoms numbered as in the SMILES, hydrogens last, ±0.004 eV)